MOTT COMMUNITY COLLEGE CONNECTION OCTOBER 2014 Cengage-MindTap John Heard & Anne Gupton MCC FACULTY & STAFF NEWSLETTER WHAT’S INSIDE AROUND CAMPUS NEW CTL APP PEACE & DIGNITY CELEBRATION MAKING STRIDES AGAINST BREAST CANCER WALK MCC TO OFFER TACTICAL COMBAT CASUALTY CARE CLASS STUDENT LIFE CENTER HAS NEW NAME QUOTE OF THE M ONTH “Education is not the filling of a pail, but the lighting of a fire.” -William Butler Yeats Anne Gupton, counselor in Counseling & Student Development, and MCC student John Heard were keynote speakers at the Cengage MindTap User Summit on July 17, in San Francisco, California. The summit enabled instructors from across the country to participate in a digital discussion and hands-on activities to engage students, as well as strategies to tailor their courses to their students’ exact needs. MCC uses Cengage in the CASD-122 Survival Skills for College course designed to increase student success in college. MCC bundles the physical book with an access code that allows students to use the digital version of the book, including online resources. The two-credit, two-contact hour course is designed to assist students in developing life perspectives and purpose as well as to teach behaviors, strategies, and learning skills that will enable them to build a foundation for success in college. Gupton said Heard was chosen from a group of MCC students to represent the student voice because he had a compelling story. Heard came to MCC in his 40s and said Cengage helped him excel and motivated him to move forward. “I learned about learning,” he said of the program. “It was more important to him to learn something than just attend a class and get a grade,” said Gupton. Heard took a job offer in Kalamazoo, and because of his success at MCC, plans to continue his education at Kalamazoo Community College. MCC Alumni Association Announces Major Outreach Effort Officially launched with the highly successful alumni event held in Charlotte, N.C. on April 16, the MCC Alumni Association Alumni Outreach Plan is well underway. That inaugural event, where attendees had the chance to take in a Charlotte Knights vs. Gwinnett Braves baseball game in a luxurious terrace level suite at the BB&T Ballpark, was well attended. The Foundation for MCC office received several communiques from a number of alums who indicated that they thoroughly enjoyed the outing and were interested in future events. The Alumni Association Outreach Plan, created to establish contact and reconnect with Alumni, is an effort designed to enhance what we offer to alums in terms of programs and activities, with an overarching goal of encouraging alumni to get involved with their alma mater as well. The Foundation staff is putting together and maintaining databases of alumni from the 40s, 50s and 60s, working on events to welcome and recruit recent graduates to become active alumni, and connecting with current students before they leave MCC. Additional outreach events are planned for Chicago in October and Arizona in April 2015. Future events may be planned for Tennessee as well. “Most community colleges don’t pursue alumni efforts, so this is fairly novel,” said Lennetta Coney, The Foundation for MCC President. “We want alumni and friends of MCC to connect and reconnect with each other. It’s a great way to show your Mott pride, and the benefits are enormous -- meeting new friends, hearing from old acquaintances, former classmates and faculty members.” d Ca m p us Kathleen Finch reports that MCC welcomed Anar Guru Sept. 22 as a new Physical Therapy Assistant, instructor/coordinator. MCC Culinary Arts students and their instructor Chef Mark Handy teamed up with Hurley Children’s Hospital on Sept. 20 to demonstrate how to make fun and healthy recipes as part of the Kohl’s Cares for Healthy Kids program at the Flint Farmer’s Market. Elesia Powell, adjunct faculty in the English Department, has had a new chapter book published by Mana Publishing as a result of winning the 2014 Marketing New Authors poetry contest. The name of the book is Sweet Ache and can be found on the Marketing New Authors webpage and at the MCC bookstore. Marketing New Authors is the publishing company of former MCC professor Dr. Fairy ScottHayes. Dan Gerics, Theatre instructor in Fine Arts/Social Sciences, directs “Flint City Theatre's Scream Theatre, A Vaudevillian Horror Show,” at The Good Beans Cafe, Oct. 23 and 24 at 7 p.m. Tickets are $10 at the door. Good Beans Café is located at 328 N. Grand Traverse St. in Flint. Deborah Jaruzel, faculty member in the Dental Assisting Program, attended "The Business of Dentistry Conference," Aug. 6 - 9, in Las Vegas. The conference showcased the business aspects of dentistry. The Dental Assisting Program here at MCC focuses on getting our students ready for employment in community dental offices. Business preparation includes; Cover letter/resume construction, interviewing skills, mock interviews taped in the MCC television studio, as well as learning the latest advancements in computer technology in Arou n dental programs This conference featured many new concepts that will be shared with MCC students. Al Perry reports the Athletic Department is happy to have Trisha Miller, formerly of the Workforce Grant Development Office, as the new administrative assistant in Athletics. Matthew Roda reports: The Auto department has had a couple of major upgrades over the summer. One is the addition of a new Mustang Transmission Dynamometer that allows students to test and prove their work. The second addition was the re-commissioning of the old chassis dynamometer. Broken parts were fixed and the software and firmware were updated. The chassis dyno will help instructors enhance their curriculum in several classes. Also new to the program this year is FREE online electrical training for electrical classes from Automotive Video Inc. Students will be able to log in anytime they want to view over 2.5 hours of electrical instruction as well as ASE test preparation material. AVI will add access to its Brake videos for the students soon. If you are headed to ArtPrize in Grand Rapids, visit the B.O.B. (Big Old Building) where John Dempsey, associate professor of Art, will be exhibiting a large scale painting. ArtPrize runs from Sept. 24 through Oct. 12. Get your Connection electronically - opt out of paper form by email to Check out the new CTL App! Click here! Are you a faculty or staff member seeking out new or different strategies to improve student success? Looking to be more effective in your office or classroom environment? Or are you looking for opportunities to reset your approach to personal wellness? The CTL is offering nearly 80 workshops and events for Fall 2014 available for staff and faculty. Find the CTL app by going to or visit on your smartphone, tablet or computer to get registered. Register for events and receive reminders so you don’t miss anything! Questions? Email us at or call 810-762-5623. Peace & Dignity Celebration Elnita Blount is proud of her four work study students in Mailroom/Shipping and Receiving. They all made the summer Dean’s List with better than a 3.0 grade point average. Congratulations to Andre Nunn, Chakiiya Bell, Stacy Williams and Derek Piotrowski for all their hard work – both in the classroom and in the Mailroom! The 22nd Annual Peace & Dignity Ceremony to Celebrate Cultural Harmony and Hispanic Heritage Month will be held Monday, Oct. 13, at 10 a.m. The ceremony, designed to promote cultural and racial harmony, is sponsored by the MCC Office of Professional Development and Experiential Learning. The Celebration of People of the Four Colors will be held outdoors (rain or shine) at the Peace and Dignity Tree on the lawn of the Mott Memorial Building, facing Court Street. This event is free and open to the public. Refreshments will be served following the program. RSVPs are not necessary. Making Strides Against Breast Cancer Walk 2014 MCC Student Life Center has new name Calling all walkers! MCC is currently forming a team for the October 18 Breast Cancer Walk in downtown Flint, with our new President, Dr. Beverly Walker-Griffea, who was one of the first to join the team. MCC’s Team Leader is Cindy Sanders at the Southern Lakes Center. Students, faculty and staff are invited to join the MCC team Saturday, Oct. 18 at 10 a.m. on the Flat Lot in downtown Flint, for the 5K event. Interested walkers can register at, but are asked to select “Mott” as your team. Free T-shirts will be given to all MCC walkers. Last year the event raised over $300,000 and the Mott team had more than three dozen walkers. The Mott Community College campus community gathered Thursday, Sept. 25, to honor the generous support of The Foundation for Mott Community College board member Rajagopal Shantaram, at a naming ceremony to name the MCC Student Life Center. The Center will be called the G. Radhabai (RA-da-boy) and A.V. Rajagopal (RAJ-a-go-pal) Student Life Center in honor of Shantaram’s parents. The mission of the Student Life Office at MCC is to complement and enhance the academic programs of Mott Community College and to contribute to the growth of the individual student. MCC strives to provide an excellent opportunity for students to make the most of their college experience by encouraging involvement in a variety of activities, student clubs and organizations, associations and events – both on and off campus. For more information about student life at MCC, call (810) 762-0045. MCC to Offer Tactical Combat Casualty Care Class Oct. 11 & 12 Mott Community College Institute for Medical Simulation will offer a Tactical Combat Casualty Care (TCCC) class Oct. 11 and 12 at the Southern Lakes Center, 2100 W. Thompson Road, Fenton, Mich. The class runs from 8 a.m. to 5 p.m. both days. Cost is $325 per person. This course fulfills official certification requirements for EMTs, Paramedics, Police Officers and Firefighters. Upon successful completion of the course, participants will receive a TCCC provider card, T-shirt, Combat Application Tourniquet and TCCC manual. Registration is due Oct. 6. Class size is limited, so early registration is recommended. To register by email contact, to register by phone call 810-762-5000. PRESORTED STANDARD US POSTAGE PAID Flint, MI Permit NO 51 1401 East Court Street Flint, Michigan 48503-2089 Let’s get social! Check us out on: Calendar Connection Stay up to date on events and meetings around campus by visiting the Events Calendar at Or, visit the Faculty or Staff portal pages and check out the Announcements pane for campus-related news.

[Task]
Starting at the line with "-1.429", write out the rest of the lines below.

[Data]
____________
Distorted molecules, computed positions (Å) and forces (meV/Å, ±9). Atoms in the order of the SMILES, hydrogens last

O=C(O)CCC(=O)[C@@H](O)B(O)O

Energy above the relaxed shape: 1208 meV

atom	x (Å)	y (Å)	z (Å)	Fx (meV/Å)	Fy (meV/Å)	Fz (meV/Å)
O1	-2.673	0.467	2.112	-18054	775	8035
C2	-1.708	0.436	1.683	16330	40	-7259
O3	-1.074	-0.720	1.389	1009	-1059	-454
C4	-0.883	1.653	1.343	572	126	-259
C5	0.398	1.343	0.587	23	84	-11
C6	0.103	0.683	-0.739	30	2	74
O7	-0.931	0.894	-1.345	-38	7	-36
C8	1.075	-0.328	-1.294	-16	4	-20
O9	2.324	-0.403	-0.612	9	-27	6
B10	0.380	-1.780	-1.241	-11	15	33
O11	-0.887	-1.968	-1.667	18	-53	-10
O12	1.098	-2.829	-0.786	40	-3	1
H13	-1.684	-1.438	1.603	103	45	-46
H14	-1.531	2.311	0.767	3	-19	-12
H15	-0.663	2.160	2.282	12	-13	1
H16	1.066	0.708	1.163	-21	9	-7
H17	0.940	2.269	0.377	40	6	-27
H18	1.213	-0.089	-2.354	-3	4	8
H19	2.903	0.293	-0.924	3	20	-2
H20	-1.306	-1.132	-1.895	-9	44	-2
H21	1.971	-2.536	-0.506	-41	-6	-12

N#C[C@@](O)(S)CC(=O)O

Energy above the relaxed shape: 4214 meV

atom	x (Å)	y (Å)	z (Å)	Fx (meV/Å)	Fy (meV/Å)	Fz (meV/Å)
N1	-2.790	2.102	-0.351	4355	-5886	475
C2	-2.036	1.118	-0.237	-3014	4624	122
C3	-0.920	0.006	0.129	-5969	4411	2616
O4	-0.902	0.084	1.558	-2071	1193	-1359
S5	-1.430	-1.466	-0.597	4938	-1770	-3057
C6	0.296	0.568	-0.309	5154	1534	-1011
C7	1.570	-0.452	0.036	-13310	55	12468
O8	1.599	-1.018	1.158	31	-116	-2741
O9	2.423	-0.187	-0.657	14185	452	-9160
H10	-0.393	-0.663	1.693	2104	-2489	1666
H11	-2.558	-1.834	-0.291	-3845	-28	1810
H12	0.371	0.749	-1.351	-285	-344	-1306
H13	0.507	1.724	0.044	-537	-3278	77
H14	3.252	-0.773	-0.402	-1738	1643	-599

FC(F)(F)[C@@H]1C[C@@H]1Oc1ccccc1

Energy above the relaxed shape: 167 meV

atom	x (Å)	y (Å)	z (Å)	Fx (meV/Å)	Fy (meV/Å)	Fz (meV/Å)
F1	-1.087	-2.270	0.301	-8	0	8
C2	-2.121	-1.429	0.431	-4	-18	-24
F3	-3.171	-2.168	0.825	16	8	1
F4	-2.407	-0.956	-0.782	-2	2	11
C5	-1.834	-0.362	1.433	-5	10	9
C6	-2.511	0.980	1.302	2	10	30
C7	-1.045	0.878	1.095	24	-7	-25
O8	-0.600	1.113	-0.199	-23	10	36
C9	0.638	0.624	-0.529	-95	64	-42
C10	1.106	0.986	-1.789	-1469	1497	-1524
C11	2.346	0.540	-2.214	-43	55	-84
C12	3.128	-0.266	-1.389	-11	-14	39
C13	2.651	-0.621	-0.136	-11	-4	33
C14	1.403	-0.182	0.305	51	1	-52
H15	-1.696	-0.771	2.423	0	-2	-2
H16	-3.094	1.127	0.406	-4	0	-13
H17	-2.883	1.454	2.196	1	-8	-13
H18	-0.383	1.245	1.870	-8	-1	-4
H19	0.423	1.673	-2.477	1597	-1621	1639
H20	2.704	0.821	-3.194	11	2	-8
H21	4.094	-0.615	-1.722	-3	9	-7
H22	3.244	-1.252	0.511	-9	8	-14
H23	1.036	-0.488	1.273	-6	-1	6

C=CC(=O)CC(=O)c1cccs1

Energy above the relaxed shape: 1803 meV

atom	x (Å)	y (Å)	z (Å)	Fx (meV/Å)	Fy (meV/Å)	Fz (meV/Å)
C1	-2.301	-1.209	1.780	-8703	1380	-2221
C2	-2.356	-1.114	0.458	-3346	691	-1805
C3	-1.221	-1.260	-0.473	-339	-639	5988
O4	-1.337	-1.186	-1.609	-965	634	-6860
C5	0.075	-1.574	0.140	3216	-3040	156
C6	0.686	-0.407	0.896	276	-513	1937
O7	0.789	-0.401	2.131	-292	-280	-1116
C8	1.149	0.713	0.145	921	1831	-3506
C9	1.176	0.873	-1.299	611	2294	3542
C10	1.684	2.169	-1.691	-519	-2634	3128
C11	2.114	2.891	-0.621	-144	-80	414
S12	1.863	2.138	0.881	-470	-919	-54
H13	-1.505	-1.406	2.248	5970	-1334	3816
H14	-3.348	-1.121	2.347	2721	-163	-1056
H15	-3.420	-0.924	-0.097	2785	-405	1391
H16	0.059	-2.515	0.822	-357	1879	-739
H17	0.774	-1.968	-0.715	-1122	1221	1402
H18	0.771	0.189	-1.956	-676	-1382	-1191
H19	1.773	2.430	-2.657	281	1061	-3082
H20	2.570	3.855	-0.608	153	398	-146

CC(C)(C)CC(=O)SCS

Energy above the relaxed shape: 4179 meV

atom	x (Å)	y (Å)	z (Å)	Fx (meV/Å)	Fy (meV/Å)	Fz (meV/Å)
____________

[Answer]
C2	-2.121	-1.429	0.431	-4	-18	-24
F3	-3.171	-2.168	0.825	16	8	1
F4	-2.407	-0.956	-0.782	-2	2	11
C5	-1.834	-0.362	1.433	-5	10	9
C6	-2.511	0.980	1.302	2	10	30
C7	-1.045	0.878	1.095	24	-7	-25
O8	-0.600	1.113	-0.199	-23	10	36
C9	0.638	0.624	-0.529	-95	64	-42
C10	1.106	0.986	-1.789	-1469	1497	-1524
C11	2.346	0.540	-2.214	-43	55	-84
C12	3.128	-0.266	-1.389	-11	-14	39
C13	2.651	-0.621	-0.136	-11	-4	33
C14	1.403	-0.182	0.305	51	1	-52
H15	-1.696	-0.771	2.423	0	-2	-2
H16	-3.094	1.127	0.406	-4	0	-13
H17	-2.883	1.454	2.196	1	-8	-13
H18	-0.383	1.245	1.870	-8	-1	-4
H19	0.423	1.673	-2.477	1597	-1621	1639
H20	2.704	0.821	-3.194	11	2	-8
H21	4.094	-0.615	-1.722	-3	9	-7
H22	3.244	-1.252	0.511	-9	8	-14
H23	1.036	-0.488	1.273	-6	-1	6

C=CC(=O)CC(=O)c1cccs1

Energy above the relaxed shape: 1803 meV

atom	x (Å)	y (Å)	z (Å)	Fx (meV/Å)	Fy (meV/Å)	Fz (meV/Å)
C1	-2.301	-1.209	1.780	-8703	1380	-2221
C2	-2.356	-1.114	0.458	-3346	691	-1805
C3	-1.221	-1.260	-0.473	-339	-639	5988
O4	-1.337	-1.186	-1.609	-965	634	-6860
C5	0.075	-1.574	0.140	3216	-3040	156
C6	0.686	-0.407	0.896	276	-513	1937
O7	0.789	-0.401	2.131	-292	-280	-1116
C8	1.149	0.713	0.145	921	1831	-3506
C9	1.176	0.873	-1.299	611	2294	3542
C10	1.684	2.169	-1.691	-519	-2634	3128
C11	2.114	2.891	-0.621	-144	-80	414
S12	1.863	2.138	0.881	-470	-919	-54
H13	-1.505	-1.406	2.248	5970	-1334	3816
H14	-3.348	-1.121	2.347	2721	-163	-1056
H15	-3.420	-0.924	-0.097	2785	-405	1391
H16	0.059	-2.515	0.822	-357	1879	-739
H17	0.774	-1.968	-0.715	-1122	1221	1402
H18	0.771	0.189	-1.956	-676	-1382	-1191
H19	1.773	2.430	-2.657	281	1061	-3082
H20	2.570	3.855	-0.608	153	398	-146

CC(C)(C)CC(=O)SCS

Energy above the relaxed shape: 4179 meV

atom	x (Å)	y (Å)	z (Å)	Fx (meV/Å)	Fy (meV/Å)	Fz (meV/Å)